Monday Sessions
Did you want to be in two places at once? Now you can go back and watch all the great NCSM virtual conference sessions you missed.
Session 1: 11:00 am – 12:00 pm EDT

Building Capacity In Statistics And Mathematical Modeling
Rachel Levy
With the rise of data science and interdisciplinary professions, the quantitative, computational and communication skills needed in the workforce are growing. This requires ongoing professional development to help teachers engage students in mathematical modeling and statistics in ways that teachers may not have experienced as students or in their preparation programs. To facilitate new practices in their classrooms, teachers need ongoing support, which can be provided through the powerful combination of professional development and learning communities. The Mathematical Association of America has developed several National Science Foundation (NSF) funded national-scale professional development mechanisms to build evidence-based teaching practices within professional learning communities. Through an institutional NSF grant, I have also partnered with a school district to build teacher-led professional development in mathematical modeling for elementary school teachers. I’ll introduce several of these programs and emphasize elements that led to sustained success and growth both of the professional development effort and of the community-building.

See It, Move It, Grasp It: Math With Virtual Manipulatives
Christine Newell
Manipulatives are important tools that help young mathematicians make sense of complex mathematical ideas. Technology provides opportunities for students to engage with virtual manipulatives alongside or in place of concrete ones, but what changes and what stays the same when students "drag and drop" instead of pick up and place? In this session, we will discuss opportunities and limitations of virtual manipulatives using a free virtual manipulatives app—bring your own device!

____________
**Computed bonds broken and formed (isolated molecules, 298.15 K, bond dissociation enthalpies in kJ/mol, ±2 kJ/mol)**

CC(=O)COC(=O)CC(N)=O + CCl -> C + CC(=O)C(Cl)OC(=O)CC(N)=O; broken H-C in CC(=O)COC(=O)CC(N)=O 386.4, C-Cl in CCl 349.7; formed H-C in C 438.0, C-Cl in CC(=O)C(Cl)OC(=O)CC(N)=O 304.9; ΔH 736.1 - 742.9 = -6.8 kJ/mol

CC(=O)COC(=O)CC1CC1 + F -> FCC1CC1 + CC(=O)COC=O; broken C-C in CC(=O)COC(=O)CC1CC1 386.2, F-H in F 570.3; formed C-F in FCC1CC1 461.6, C-H in CC(=O)COC=O 419.6; ΔH 956.5 - 881.2 = 75.3 kJ/mol

CC(=O)COC(=O)CCN + Cl -> CCl + NCCC(=O)OCC=O; broken C-C in CC(=O)COC(=O)CCN 361.0, Cl-H in Cl 431.1; formed C-Cl in CCl 349.7, C-H in NCCC(=O)OCC=O 376.8; ΔH 792.1 - 726.5 = 65.6 kJ/mol
____________
Back to the text.

Utilizing Math History To Embrace Equity, Failure, and Authentic Problem Solving In Leadership Communities
Sunil Singh
In order to move forward in math education with clarity, conviction, and compassion for equity, we need to have a broader lens. Specifically, one that looks back at our past, and the multitude of interwoven stories from thousands of years of global contribution. The thematic development of mathematics, with all its historic struggles, human resilience, and collective journeys, must be braided into our equity goals and mandates for the math leaders of today and tomorrow.

6 Actions For Productive Struggle In The Mathematics Classroom
John SanGiovanni
For some, productive struggle has become little more than a buzz phrase with few strategies available to realize it. We know that it is critically important. Yet, how is it valued, provoked, and supported? In this session, participants will identify five actions for productive struggle. Participants will learn about strategies for developing these actions in the mathematics programs they lead. Practical and ready-to-use resources will be shared to support each of these actions.
Session 2: 12:30 – 1:30 pm EDT

Using A Variety Of Media To Lead Courageous Conversations Among Mathematics Education Stakeholders
Marilyn Strutchens
As change agents for ensuring that each and every student has access to a meaningful and relevant mathematics education, it is important that we are able to orchestrate courageous conversations around issues of equity and social justice among stakeholders. Participants will examine a variety of media that can be used as catalysts for courageous conversations around stereotypes and beliefs about particular groups of students and dangerous assumptions about their mathematics abilities. Strategies for conducting the conversations will also be discussed.

~~~
# Geometry and vibrations (computed, gas phase, Å, at the energy minimum)

## CC(=O)C[C@H]1C(=O)OC[C@@H]1F, C7H9FO3

20
CC(=O)C[C@H]1C(=O)OC[C@@H]1F
H -1.65 1.08 0.07
H -0.35 3.19 -1.30
H -0.88 -3.37 -0.87
C -0.72 1.63 0.14
H -0.58 -0.74 1.81
C -0.29 -1.44 -0.17
O 1.16 1.81 -1.31
H -0.74 1.61 -2.03
O 2.60 0.40 -0.32
H -1.01 -3.16 0.89
H 1.08 -1.10 1.42
C 1.53 0.95 -0.34
C -0.42 -2.93 0.00
C 0.17 -0.65 1.03
H 0.80 1.32 1.59
O -0.52 -0.89 -1.22
F -0.95 2.72 0.97
C -0.23 2.12 -1.22
C 0.44 0.81 0.70
H 0.57 -3.36 0.15

Harmonic vibrations (cm^-1): 47, 71, 87, 112, 128, 175, 246, 276, 325, 404, 457, 490, 545, 590, 662, 728, 752, 790, 820, 887, 916, 984, 1009, 1032, 1066, 1094, 1111, 1138, 1204, 1212, 1223, 1265, 1283, 1311, 1361, 1378, 1387, 1411, 1429, 1449, 1474, 1486, 1508, 1770, 1843, 3043, 3048, 3080, 3090, 3098, 3118, 3125, 3161, 3168
Zero-point energy: 98.4 kcal/mol
Entropy at 298.15 K (vibrations below 60 cm^-1 counted as 60): 429.2 J/(mol K)
Rotational constants (GHz): 1.617, 0.888, 0.758

## C[Si](C)(C)[C@H]1C[N@]1F, C5H12FNSi

20
C[Si](C)(C)[C@H]1C[N@]1F
C 0.40 -2.05 -0.68
H 1.21 1.11 -1.44
H 0.63 -2.03 -1.75
H -1.67 -0.01 -2.20
F 3.16 1.37 -0.15
H 1.47 2.99 0.09
H -0.27 -2.89 -0.50
H -1.29 0.42 2.00
H -1.41 -1.33 1.92
H -2.36 0.87 -0.83
H 1.33 -2.22 -0.14
N 1.98 0.96 0.56
C 1.05 2.09 0.49
H -2.65 -0.85 -1.01
H 0.14 -0.57 2.28
Si -0.37 -0.44 -0.14
H 0.43 2.20 1.37
C -0.77 -0.48 1.69
C -1.90 -0.07 -1.14
C 0.87 0.93 -0.43

Harmonic vibrations (cm^-1): 45, 89, 128, 151, 164, 172, 186, 192, 211, 274, 306, 375, 470, 610, 678, 681, 703, 709, 745, 766, 787, 830, 864, 868, 874, 943, 962, 1070, 1124, 1160, 1225, 1289, 1291, 1297, 1313, 1458, 1461, 1462, 1470, 1471, 1478, 1488, 3029, 3029, 3030, 3111, 3111, 3113, 3115, 3117, 3118, 3142, 3153, 3247
Zero-point energy: 101.7 kcal/mol
Entropy at 298.15 K (vibrations below 60 cm^-1 counted as 60): 433.0 J/(mol K)
Rotational constants (GHz): 2.529, 1.029, 0.971
~~~
-- end --

Supporting Professionals To Counteract Racism and Oppression in the Discretionary Spaces Of Their Work
Deborah Ball
This presentation will focus on ways to help educators learn to use their discretionary power to counteract patterns and habits of practice that reproduce racism and inequity. We will investigate how these patterns can be interrupted and replaced with practices that support justice and equity. Focusing on the important work of those who support teachers, this session will examine how to develop systematically and make possible instruction that deliberately disrupts inequity.

Be Both Author And Illustrator Of Mathematical Understanding
Jill Gough
How might we redirect the focus of teaching and learning to center on empowering each and every student as sense-makers and doers of mathematics as they develop their mathematical identities and become agents of their own learning? We want every learner in our care to be BOTH the author and illustrator of their mathematical understanding. Explore how to deepen understanding, promote productive struggle, and increase flexibility by using and connecting mathematical representations. Providing multiple pathways to success invites diverse learners’ ideas to the conversation. We will sketch and compute to develop a visual, vertical understanding of numeracy and how to connect learning between grades and courses.

Creating Interesting Ways For Students To Be Right and Wrong
Eli Luberoff
Correct math depends on right answers. But meaningful math celebrates both right and wrong answers, allowing students to intrepidly explore and express their reasoning in varied and interesting ways. In this session, we’ll examine high- and low-tech ways for teachers to celebrate diverse work and build on student thinking in every form.
Session 3: 2:30 – 3:30 pm EDT

How Mathematicians Play: Creating A Culture Of Ownership, Rigor, and Joy In Math Class
Daniel Finkel
Play is one of the most effective ways to explore new contexts and make connections. Still, play without boundaries won’t help us to achieve our teaching goals. We need to develop structures and strategies to connect meaningful exploration and develop true mathematical understanding. This session will focus on concrete methods to marry play and rigor in math class. Using conjectures and counterexamples, classroom openers, and other routines, we can build a classroom culture that motivates students to think more deeply and take ownership of their own mathematical learning.

Secondary and Postsecondary Mathematics Alignment At Scale—It’s A Big Job and Someone Has To Do It!
Katey Arrington andTed Coe
More than twenty state leadership teams are working toward greater secondary-postsecondary alignment for high-quality mathematics. The Conference Board of Mathematical Sciences (CBMS) in partnership with the Dana Center and Achieve are supporting the state level teams’ work as change agents over two years. This session will provide information about the goals of the work and partnerships between k-12 and higher education, the structures used to support teams’ work, and highlights of progress made.

Teaching Mathematics For Social Justice
Kris Childs
Do you believe every child deserves a high-quality mathematics experience regardless of their socioeconomic status, gender, and/or ethnicity? Do you want to learn how to create a mathematics educational community within your environment that ensures ALL students succeed academically? If you answered; yes, this session will provide you with the opportunity to make sense of students’ current mathematics experience, experience a reimagined mathematics experience, and learn the key components to recreate this experience in your educational environment.

Why Aren’t We There Yet?
Cathy Seeley
We’ve taken one bold step after another in mathematics education for decades. NCSM redefined basic skills in 1975, NCTM published a problem-solving-focused agenda in 1980 and standards in 1989. States created, then ramped up standards, with NCTM and NCSM providing resources to empower leaders and teachers. Why haven’t we seen the improvement we envisioned? Let’s look together at what’s worked, what gets in the way, and where we can go next.
Session 4: 4:00 – 5:00 pm EDT

Starting With Me: Transforming Mathematics Education From The Inside Out
Michelle Reinhart
How might we transform the organizations we serve by first transforming ourselves? In order to lead mathematics education forward, we must understand ourselves as leaders and learners, including our strengths, preferences, blind spots, and limitations. Without attending to these aspects of our leadership personas, we are likely to limit or undermine our professional effectiveness. In this session, we’ll explore how to effectively transform ourselves in order to transform mathematics education in our spheres of influence.

Where Am I In My Equity Walk? Where Will You Be In 2025?
John Staley and Julia Aguirre
How might we improve the teaching and learning of mathematics for each and every student? Mathematics Education Through the Lens of Social Justice: Acknowledgment, Actions, and Accountability(NCSM/TODOS, 2016),calls for "mathematics teachers and leaders to take multiple actions to create and sustain institutional structures, policies, and practices that lead to just and equitable learning opportunities, experiences, and outcomes for children." Join us as we reflect and discuss key actions to deepen and sustain your equity work.

The Five Practices In Practice: Successfully Orchestrating Mathematics Discussions In Your High School Classroom
Michael Steele, Peg Smith and Miriam Sherin
There are many challenges that teachers face when facilitating productive mathematics discussions in high school, including identifying meaningful mathematical goals and rich tasks, launching a task in ways to provide students with a path to success, and supporting students as they individually and collaboratively make sense of the mathematical ideas. This session will provide teachers and leaders with strategies for orchestrating productive discussions in high school classrooms in ways that support all students’ mathematical learning.

Leading With Kindness
Mary Kemper
The world and the mathematics community needs more kindness. It is possible to lead with high expectations while being compassionate and building relationships. I will share my intentional moves to lead with kindness (including oneon-one time, 2:00 pm coffee walks, and handwritten notes) and the benefits that result. I will challenge the participants to integrate loving kindness into their daily actions to help others feel worthy of the valuable job of teaching our children.